Privacy Regulations on the Future of AI


The Impact of Privacy Regulations on the Future of AI

“AI is going to be extremely beneficial and already is, to the field of cybersecurity. It’s also going to be beneficial to criminals.”

Dmitri Alperovitch, Co-Founder of Crowdstrike


The Bottom Line: 

There’s a war going on in AI… and I don’t mean a Terminator-style rise of the machines. 

It’s the war between privacy and progress. 

AI demands data. So much data. Machine learning models and neural networks need a ton of information to train, test, and deploy. And not just any data. They need nuanced, accurate, quality data. Data with detail and context. 

But using and sharing these kinds of datasets poses an enormous threat to user privacy. In the wake of multiple breaches and abuses of this privacy, regulators across the world have clamped down on what organizations can do with the data they hold, how long they can keep it, and where they can store it. 

-- a table of results --
<<<
Polymorphs of HNS3 (computed, ±7 meV/atom)

1) P2/c, 90.3 Å³ per formula unit, energy above the lowest 10 meV/atom
   H: 1 N at 1.02 Å
   S: 0 to 1 N at 1.67–1.68 Å, 1 to 2 S at 2.05–2.07 Å
   N: 1 H at 1.02 Å, 2 S at 1.67–1.68 Å

2) Pnma, 89.2 Å³ per formula unit, energy above the lowest 4 meV/atom
   H: 1 N at 1.02 Å
   S: 0 to 1 N at 1.67–1.69 Å, 1 to 2 S at 2.06 Å
   N: 1 H at 1.02 Å, 2 S at 1.67–1.69 Å

3) Pbca, 87.9 Å³ per formula unit, energy above the lowest 0 meV/atom
   H: 1 N at 1.01 Å
   S: 0 to 2 N at 1.67 Å, 0 to 2 S at 2.05–2.07 Å
   N: 1 H at 1.01 Å, 2 S at 1.67 Å

---

Polymorphs of HNS7

1) Pnma, 182.9 Å³ per formula unit, relative energy 31 meV/atom; a = 7.696 Å, b = 12.968 Å, c = 7.331 Å
   H (0.590, 0.750, 0.161): 1 N at 1.02 Å
   S (0.240, 0.406, 0.512): 2 S at 2.06–2.11 Å
   S (0.048, 0.381, 0.322): 2 S at 2.06 Å
   S (0.133, 0.250, 0.189): 2 S at 2.06 Å
   S (0.116, 0.135, 0.758): 1 N at 1.66 Å, 1 S at 2.11 Å
   N (0.972, 0.750, 0.275): 1 H at 1.02 Å, 2 S at 1.66 Å

2) Pnma, 191.4 Å³ per formula unit, relative energy 0 meV/atom; a = 7.728 Å, b = 13.056 Å, c = 7.588 Å
   H (0.385, 0.250, 0.192): 1 N at 1.02 Å
   S (0.115, 0.250, 0.796): 2 S at 2.06 Å
   S (0.160, 0.137, 0.244): 1 N at 1.67 Å, 1 S at 2.06 Å
   S (0.221, 0.082, 0.490): 2 S at 2.06 Å
   S (0.026, 0.124, 0.662): 2 S at 2.06 Å
   N (0.255, 0.250, 0.211): 1 H at 1.02 Å, 2 S at 1.67 Å

---

Polymorphs of He

A) Im-3m, 17.3 Å³ per formula unit, relative energy 0 meV/atom; a = 3.258 Å
   He (0.000, 0.000, 0.000): no near neighbours

B) P6/mmm, 21.5 Å³ per formula unit, relative energy 1 meV/atom; a = 2.961 Å, c = 2.835 Å
   He (0.000, 0.000, 0.000): no near neighbours

C) P6_3/mmc, 16.3 Å³ per formula unit, relative energy 0 meV/atom; a = 2.852 Å, c = 4.638 Å
   He (0.667, 0.333, 0.750): no near neighbours

-----

Crystal structures (computed, ±0.03 eV/atom)

### Na4AlGaSiP2O12
Space group P1 (No. 1), 126 atoms in the conventional cell
Cell: a = 8.682 Å, b = 8.685 Å, c = 21.052 Å, α = 90.03 °, β = 90.02 °, γ = 119.95 °
Na: neighbours 6 to 9 O at 2.30–3.05 Å
Al: neighbours 6 O at 1.80–2.07 Å
Ga: neighbours 6 O at 1.85–2.11 Å
Si: neighbours 4 O at 1.61–1.64 Å
P: neighbours 4 O at 1.52–1.54 Å
O: neighbours 0 to 1 P at 1.52–1.54 Å, 0 to 1 Ga at 1.85–2.11 Å, 2 to 3 Na at 2.30–3.05 Å, 0 to 1 Si at 1.61–1.64 Å, 0 to 1 Al at 1.80–2.07 Å
Volume 229.2 Å³ per formula unit, formation energy -2.700 eV/atom

---

### NaAl12GaS4O66
Space group P1 (No. 1), 84 atoms in the conventional cell
Cell: a = 10.327 Å, b = 10.497 Å, c = 11.379 Å, α = 95.72 °, β = 111.41 °, γ = 118.97 °
Na: neighbours 8 O at 2.26–3.02 Å
Al: neighbours 5 to 6 O at 1.73–2.14 Å
Ga: neighbours 4 O at 1.81–1.91 Å
S: neighbours 4 O at 1.40–1.82 Å
O: neighbours 0 to 2 O at 1.18–1.53 Å, 0 to 3 Al at 1.73–2.14 Å, 0 to 1 Ga at 1.81–1.91 Å, 0 to 1 Na at 2.26–3.02 Å, 0 to 1 S at 1.40–1.82 Å
Volume 945.0 Å³ per formula unit, formation energy -1.160 eV/atom

---

### Na14Al4Ga4Si7S5O48
Space group P1 (No. 1), 246 atoms in the conventional cell
Cell: a = 8.721 Å, b = 15.026 Å, c = 21.310 Å, α = 89.49 °, β = 89.71 °, γ = 89.87 °
Na: neighbours 6 to 9 O at 2.24–3.03 Å
Al: neighbours 5 to 6 O at 1.74–2.33 Å
Ga: neighbours 5 to 6 O at 1.81–2.32 Å
Si: neighbours 4 O at 1.60–1.67 Å
S: neighbours 4 O at 1.44–1.50 Å
O: neighbours 0 to 1 Si at 1.60–1.67 Å, 0 to 1 Ga at 1.81–2.32 Å, 0 to 4 Na at 2.24–3.03 Å, 0 to 1 S at 1.44–1.50 Å, 0 to 1 Al at 1.74–2.33 Å
Volume 930.7 Å³ per formula unit, formation energy -2.469 eV/atom
>>>
Back to the article.

This is causing massive headaches for AI developers. Too often, regulations are seen as strangleholds on innovation. As an existential threat to the future of AI. Or as rules to be challenged and circumvented as best you can. 

But it doesn’t have to be that way. Privacy and progress don’t need to be at war. 

With the right technology, you can offer better-than-ever privacy protection while making your AI workflows better, faster, and more cost-effective than ever. 

Under the Hood:

Ever noticed how much more accurate and responsive the Google Maps app is than the Apple Maps app on your smartphone? That’s because Google collects and keeps far more location data on users – once they’ve given their permission, of course. The tech giant has few qualms about collecting, collating, and analyzing information from everywhere you access its services, from Chrome to Google Search to YouTube to Maps to the Assistant app. 

We all know that Google Maps takes more of our data than Apple. But millions of us keep using it because it’s a better product

For the AI industry, this underpins the fundamental problem with privacy protection. No matter how firmly you believe that individual privacy rights must be enshrined, you need a lot of high quality, accurate, nuanced, carefully contextualized data to do your job. Machine learning-backed predictive models and deep learning neural networks need training data. 

From our cars to our phones, our kitchens to our workplaces, AI is everywhere. The industry is growing year on year, and is expected to be worth $126 billion by 2025. But as data privacy regulations get more stringent all the time, many in the industry fear how these privacy rules will affect their future. 

AI and the Threat to Privacy

Data privacy has long been the thorn in the side of AI projects. Anonymization simply isn’t enough to safeguard identities, as multiple experiments have shown. Combining datasets makes it all-too-easy to re-identify individuals, undermining their right to privacy and potentially putting them at greater risk of identity theft and other crimes. 

Machine learning typically requires data from myriad sources to be brought together and fed into the model, driving intelligent, well-informed decision-making. But as you increase your ability to analyze huge, diverse, unstructured datasets from multiple sources, you increase the privacy risk, too. 

Moving data from different sources into one centralized, sprawling Big Data depository makes it easier for a bad actor to reform data points into real people. Linking between sources can inadvertently disclose a person’s behavior patterns. Combining non-personal data with anonymized personal data can lead to leaks of confidential information. 

These challenges lead many companies to take a cautious approach. Rather than embracing predictive data analytics and steaming ahead with ambitious AI projects, they leave their data siloed and dormant. A Deloitte study found that 56% of AI-adopters worry about privacy breaches, pinpointing this fear as the primary barrier to AI initiatives. The specter of flouting regulations makes many organizations wary of working with third-party vendors, too, limiting opportunities for collaboration and growth.  

Privacy Regulations Around the World

To help protect people from re-identification and breaches, privacy advocates in Europe and North America have successfully lobbied for stricter data privacy regulations. This protects user rights and will (hopefully) thwart cybercriminals, but it also creates more red tape for AI developers hoping to create better, data-rich products. 

The two most important and far-reaching sets of regulations are the European Union’s General Data Protection Regulation (GDPR) 5 and the California Consumer Privacy Act (CCPA). Both are designed to limit commercial use of Big Data, prohibit the exposure of personal data without user consent, and define consumer rights when it comes to their confidential and personal data. Companies that break the rules receive hefty fines. 

  • General Data Protection Regulation (GDPR)

GDPR demands that companies secure the consent of users and website visitors to use their data. Consent must be granted for each, specific purpose. Although this is an EU directive, it applies to every company or site that captures data from people in Europe. In practice, you need to comply no matter where you are in the world, or you won’t be able to process the data of anyone in the EU.

GDPR means you need explicit or implicit permission to use any user data you collected in the past, too. Companies that couldn’t prove this lost the ability to use thousands or millions of records overnight. 

You can imagine the disruption legislation like this causes to AI developers and machine learning projects that rely on historical data. It shows you need to be cautious about relying too much on data assets that include personally-identifying information. 

  • California Consumer Privacy Act (CCPA)

CCPA is similar to GDPR in that users can choose to refuse sites and platforms the right to collect and use their data. They can also request that their data is removed from any existing datasets. 

Like GDPR, this is only legally binding for people in its jurisdiction area, i.e. California. However, unless you want the hassle (and risk) of excluding California residents or siloing all your data / handling it differently depending on geolocation, in reality, all companies collecting data from U.S. citizens need to comply. 

Privacy-Enhancing Technology (PET) & Synthetic Data Generation

These challenges have led to a proliferation of PETs, designed to encrypt or perturb data to protect privacy. You can learn more about these here

The trouble is that few PETs are flexible enough to meet the needs of AI developers. To maintain the integrity and structure of the encrypted data, they typically limit the complexity of mathematical operations you can perform. 

A more AI-friendly alternative that’s rapidly gaining traction is synthetic data. This artificially generates a new dataset from underlying, real-world production data, maintaining key properties like distribution. 

There’s no direct connection between the synthetic dataset and the raw one, so there’s no personally identifiable information. This makes synthetic data a risk-free way to ensure data privacy. Developers can use this data however they like, safe in the knowledge that they won’t breach any privacy regulations. 

They can share the data with internal and external partners, pooling knowledge, and collaborating on projects. They can move data across borders and host it on whatever platform or server they like. 

This removes a major barrier to AI innovation at a stroke. But synthetic data goes further. Alongside privacy protection, it fosters an AI-friendly development environment by:

  • Creating a readily available source of data for testing, QA, and development of models and AI applications. 
  • Addressing data scarcity issues that some sectors struggle with, either because the costs and privacy risks of data collection are high, or because it’s such a new industry. 
  • Producing large volumes of data at high speed and at a far lower cost than acquiring real-world information. Developers can fail fast and move forward quickly with promising projects and accelerate time to market. 
  • Ensuring that the training data you generate is of the highest quality: properly, accurately, and consistently labeled. This is the kind of training data you need for systems driven by sophisticated AI, like deep learning neural networks. 
  • Generating Big Data-sized synthetic datasets from modestly-sized customer datasets, making this a highly scalable approach. 
  • Allowing you to tweak the parameters of synthetic data. Unlike with real-world data, you can model future or hypothetical scenarios rather than only looking to the past. This is potentially far more useful to AI projects than stale, out-of-date historical data. It means you can design datasets guaranteed to integrate with one another, avoiding bottlenecks in your development pipeline. 

Final Thoughts

Privacy regulation is there for good reason. People have a right to privacy – and technology companies must do their utmost to honor this, rather than railing against it. Embracing a state-of-the-art PET like synthetic generation means you don’t have to choose between privacy and AI innovation; in fact, it fosters both at once. The future of AI depends on it. 

Want to see for yourself what synthetic data generation can do for you? Schedule your demo here >